Lesson 24: The Angels
Objectives:Describe angels as beings that help Allah.
They cannot disobey Allah.
They are made of light.
They record our good and bad deeds.
Materials:The Angel’s Prayer
Our Religion is Islam, pg. 33 & 34
Pictures of things angels bring.
Large paper plate (one for each angel)
Crayons or markers
White glue
Pre-made paper plate angels (see directions below).
Procedure:1. Begin with circle time. Recite sura fatiha and review some songs from other lessons such as the Paradise song, the Qiyamah song, The Prophets Brought the Message song, and the Q-U-R-A-N song.
2. Read, The Angel’s Prayer. Ask students:
What follows is simulation data that someone left in the text.
<<<
**Electron affinities of radicals, computed (isolated molecules, 298.15 K, from a machine-learned potential, ±0.5 kcal/mol)**

radical: anion; electron affinity (kcal/mol)
[NH]C1C=CCCC1: [NH-]C1C=CCCC1; 19.8
CCOC1CC[C]1C#N: CCOC1CC[C-]1C#N; 38.6
>>>
(end of the data)
What did the book tell you about angels?
What do they look like?
What do they do?
Explain that:
You may hear about angels on TV or in books. Islam says that angels are made of light, and they help Allah.
All angels are good, not like people.
Ask: Should we pray to angels?
No, angels cannot help you unless Allah tells them to.
Does anyone know the names of the 4 arch angels?
3. Introduce Angels of Allah song. First sing it for the students, then have them repeat each line after you. Finally, sing the song together two or three times.
4. Review the names and jobs of each of the 4 arch angels:
-Gabriel is the Archangel responsible for revealing the Qu'ran to Muhammad, sura by sura. He is mentioned specifically in the Qu'ran.
-Azra'il is the Angel of Death who along with his helpers is responsible for parting the soul of the human from the body. The actual process of separating the soul from the body depends on the person's history or record of good or bad deeds. If the human was a bad person in life, the soul is ripped out very painfully. But if the human was a righteous person, then the soul is separated like a 'drop of water dripping from glass'.
-Mika'il is the Archangel charged with bringing thunder and lightning onto the Earth. He is also responsible for the rewards doled out to good persons in this life.
-Israfil is the Angel responsible for signalling the coming of Judgement Day by blowing a horn and sending out a "Blast of Truth".
5. Give students pictures of Quran, horn, lightening, and funeral. Have them cut out the pictures and hold the correct picture up to answer these questions:
Ask them:
What did angel Jibrail bring?
What does angel Israfil have?
What does angel Michael send?
What is angel Azrail for?
Which angel Optional Craft Activity:
6. Show students the pre-made paper plate angel. Explain that they will make an angel. They can choose which angel to make by *drawing something on the dress of the angel.
For Gibrael:Draw a Quran
For Israfil:Draw an horn.
For Michael:Draw lightening.
For Azrail:Color black for death.
(*Children can also cut out pictures from the attached sheet and glue them on the dress of the angel if they are too young to draw).
The directions for the paper plate craft are:
On the paper plate draw two lines so that you end up with a large triangle and two small arcs. (See Fig. 1.) The triangle is the angel's dress and the arcs are the wings.
Glue (or staple) the wings to the back of the triangle so they look like wings. (See Fig. 2). Older kids can glue the pieces together themselves.
Next, cut a circle out of the construction paper for the angel's head and glue to the top of the triangle.
Fig. 1Fig. 2
When the angel is dry, assist the children with applying glue to the angel on the dress, wings, wherever they want and help them sprinkle it with glitter. You can also add gold pipe cleaner halos to them as well.
Evaluation:As students are coloring or decorating angels, circulate around the room and ask and record the answers to these questions:
1. What are angels?
2. Are some angels bad?
3. What are angels made of?
4. What are some of the names of some of the angels?
5. What do some of these angels do?
Homework:Our Religion is Islam, pg. 33 and 34